How many lines further on contain "kcal"?

____________
Crystal structures (calculated, from a machine-learned potential, ±0.7 kcal/mol per atom)

Na30Ca16Nb8Si15S21O144
Space group P1 (No. 1), 234 atoms in the conventional cell
Cell: a = 8.900 Å, b = 15.582 Å, c = 23.171 Å, α = 89.64 °, β = 89.80 °, γ = 89.26 °
Na: neighbours 4 to 8 O at 2.20–3.05 Å
Ca: neighbours 6 to 8 O at 2.16–3.14 Å
Nb: neighbours 6 O at 1.83–2.27 Å
Si: neighbours 4 O at 1.56–1.73 Å
S: neighbours 4 O at 1.44–1.54 Å
O: neighbours 0 to 1 Si at 1.56–1.73 Å, 0 to 2 Ca at 2.16–3.14 Å, 0 to 3 Na at 2.20–3.05 Å, 0 to 1 Nb at 1.83–2.27 Å, 0 to 1 S at 1.44–1.54 Å
Volume 3213.1 Å³ per formula unit, formation energy -13439 kcal/mol

MgSc2O4
Space group P2_1/c (No. 14), 28 atoms in the conventional cell
Cell: a = 3.138 Å, b = 10.989 Å, c = 9.180 Å, β = 94.59 °
Mg ×4 at 0.9826 0.1500 0.2227; neighbours 4 O at 1.96–2.12 Å
Sc ×4 at 0.7519 0.6075 0.5800; neighbours 6 O at 2.05–2.19 Å
Sc ×4 at 0.7300 0.1164 0.5690; neighbours 6 O at 2.05–2.21 Å
O ×4 at 0.7543 0.6792 0.7859; neighbours 3 Sc at 2.05–2.21 Å, 1 Mg at 2.05 Å
O ×4 at 0.7147 0.9817 0.8701; neighbours 1 Mg at 1.96 Å, 3 Sc at 2.09–2.19 Å
O ×4 at 0.7634 0.2955 0.5076; neighbours 3 Sc at 2.05–2.07 Å, 1 Mg at 2.12 Å
O ×4 at 0.7998 0.9196 0.5802; neighbours 1 Mg at 2.03 Å, 3 Sc at 2.11–2.18 Å
Volume 78.9 Å³ per formula unit, formation energy -579 kcal/mol

---

Reaction energies between solids at 0 K

NiO + 3 BaO ⟶ Ba3NiO4   -0.06 ± 0.13 eV
WO2 + SnO2 ⟶ SnWO4   0.19 ± 0.1 eV
ThO2 + 2 Nb2O5 ⟶ ThNb4O12   0.48 ± 0.3 eV
2 PtO2 + Sc2O3 ⟶ Sc2Pt2O7   -0.78 ± 0.18 eV

---

Al2O3 with oxides of the lanthanides (±20 kJ/mol)

| element | reaction | reaction energy per formula unit formed (kJ/mol) |
| --- | --- | --- |
| La | 2 La2O3 + Al2O3 = La4Al2O9 | -94 |
| Ce | 2 Ce2O3 + Al2O3 = Ce4Al2O9 | -72 |
| Nd | 2 Nd2O3 + Al2O3 = Nd4Al2O9 | -57 |
| Sm | 2 Sm2O3 + Al2O3 = Sm4Al2O9 | -42 |
| Eu | 2 Eu2O3 + Al2O3 = Eu4Al2O9 | -29 |
| Tb | 2 Tb2O3 + Al2O3 = Tb4Al2O9 | -17 |
| Dy | 2 Dy2O3 + Al2O3 = Dy4Al2O9 | -13 |
| Ho | 2 Ho2O3 + Al2O3 = Ho4Al2O9 | -9 |
| Tm | 2 Tm2O3 + Al2O3 = Tm4Al2O9 | 1 |
| Lu | 2 Lu2O3 + Al2O3 = Lu4Al2O9 | 26 |

---

Ga2O3 with oxides of the alkaline earth metals (±0.4 eV)

element  reaction                     energy per formula unit of product (eV)
Ca       5 CaO + 3 Ga2O3 = Ca5Ga6O14  -1.32
Sr       5 SrO + 3 Ga2O3 = Sr5Ga6O14  -2.88
Ba       5 BaO + 3 Ga2O3 = Ba5Ga6O14  -3.43
____________

3